This is a fantasy trip, which takes us on a time machine travelling to New Year’s Eve in 2050. Our economy has trebled during these 30 years having discovered gas in offshore waters and started exporting it to Europe via two gas underwater pipes.
Our GDP has reached and exceeded that of Luxembourg even though our hospitality and gaming sectors have waned but the export of medicinal cannabis has flourished. Over the years, many traditional attributes, which endeared our lifestyle as a young nation, have morphed into a unique ecosystem that appreciates the value of time use and meaning of life. Our cities and villages have seen a metamorphism which saw alternative building materials replace the use of the hitherto honey-coloured indigenous stone.
Writing this article on New Year’s Eve year 2050, I try to understand how the platform of affluence, gained by the islanders, partially resulted in a change away from cheap labour to large-scale replacement by automation resulting from the heavy investment in R&D which boosted the academic levels of our four international universities and technical colleges.
These knowledge factories attract talent and deliver innovation. Changes in demographics over the past 30 years has led the community to achieve a higher standard of wellbeing, as less work leads to increased leisure time and flexibility over time use.
Our national leaders have been wise to make full use of automation thus reducing production cost and increase efficiency in exports. This strategy was selected after various protests by social groups that pushed politicians to remove discrimination in the sharing of benefits. In theory it means that the rich no more add to their bounty and the poor sink deeper into the poverty hole. The basic pay is automatically increased by 5% to 10% annually while production targets are leveraged upwards. Advancement in free education has been reached due to students achieving higher grades in science, AI and maths subjects. But it is not a rose garden – a sad situation reflects our lethargy in combating climate change which in the Mediterranean has seen sea levels rise prodigiously. Due to lack of co-ordination of Med. countries to reduce carbon footprint, we have suffered from savage storms, high winds and the onset of drought in the summer months. Had it not been to our later-day investment in clean energy (which was a bit too little too late – delayed up to 2025), the island endured flooding due to rising sea levels. Homes in Sliema, Marsa, Cottonera and Msida suffered acute flooding.
Again, nobody anticipated the extent of disease outbreaks or the resulting death toll. Diseases once considered restricted to developing countries reached plague levels in Europe due to lack of commitment to pool research in vaccines by the power blocks of Europe, Asia and the USA. Thanks to a change in the mindset that saw an epiphany in 2030, the island finally invested heavily in alternative clean energy sources and exploited its abundance of natural gas in offshore waters; most of which is exported to Sicily for conversion into LNG. This source of income has filled our state coffers like never before and government made sure that an independent posterity fund was created to balance for any future calamities.
Travellers arriving on the time machine observe that there is no need for back-breaking chores in raking the garden or painting the rooms as such chores are relegated to robots. Of course, not all can afford to take advantage of friendly robots for tasks such as cleaning, cooking and organising. Some of this technology is so prevalent that functional robotics (fifth generation) can recognise human speech and respond to it to perform specific tasks around the house. Many make use of family cars with hydrogen-powered hovercraft mechanisms which float effortlessly over sea and land with zero emissions.
Smart phone apps that interact with one’s home are commonplace and kids can handle the grocery list and book its delivery by a drone. The internet of things is now passé, as busy housewives can remotely check the contents of the refrigerator, turn on the oven or start the dish washer. Most houses have indoor gardens which use hydroponic containers powered by LED lighting instead of sunlight to grow plants such as tomatoes, potatoes, leeks, onions, carrots, garlic and beetroot. Commercial farming has been reduced to a hobby activity.
<<<
Relaxed crystal structures (computed, ±0.03 eV per atom)

MgCo2Y2O6
Space group P3m1 (No. 156), 11 atoms in the conventional cell
Cell: a = 3.466 Å, c = 13.354 Å
Y ×1 at 0.3333 0.6667 0.5577; neighbours 7 O at 2.05–2.64 Å
Y ×1 at 0.3333 0.6667 0.9765; neighbours 6 O at 2.20–2.33 Å
Mg ×1 at 0.0000 0.0000 0.3641; neighbours 6 O at 2.18–2.41 Å
Co ×1 at 0.0000 0.0000 0.7571; neighbours 5 O at 2.01–2.20 Å
Co ×1 at 0.6667 0.3333 0.2055; neighbours 4 O at 1.86–2.14 Å
O ×1 at 0.6667 0.3333 0.4288; neighbours 3 Mg at 2.18 Å, 3 Y at 2.64 Å
O ×1 at 0.0000 0.0000 0.9080; neighbours 1 Co at 2.01 Å, 3 Y at 2.20 Å
O ×1 at 0.0000 0.0000 0.5920; neighbours 3 Y at 2.05 Å, 1 Co at 2.20 Å
O ×1 at 0.6667 0.3333 0.0662; neighbours 1 Co at 1.86 Å, 3 Y at 2.33 Å
O ×1 at 0.3333 0.6667 0.2630; neighbours 3 Co at 2.14 Å, 3 Mg at 2.41 Å
O ×1 at 0.3333 0.6667 0.7322; neighbours 3 Co at 2.03 Å, 1 Y at 2.33 Å
Volume 138.9 Å³ per formula unit, formation energy -28.54 eV per formula unit

MgZn2Co4O8
Space group C2/m (No. 12), 30 atoms in the conventional cell
Cell: a = 9.964 Å, b = 5.734 Å, c = 6.060 Å, β = 121.92 °
Mg ×2 at 0.0000 0.5000 0.0000; neighbours 6 O at 2.04–2.08 Å
Zn ×4 at 0.8676 0.5000 0.5364; neighbours 4 O at 1.84–2.26 Å
Co ×2 at 0.0000 0.0000 0.0000; neighbours 6 O at 1.96–2.11 Å
Co ×4 at 0.2500 0.7500 0.0000; neighbours 6 O at 1.88–1.98 Å
Co ×2 at 0.0000 0.0000 0.5000; neighbours 6 O at 2.10–2.22 Å
O ×8 at 0.9809 0.7466 0.2339; neighbours 3 Co at 1.96–2.11 Å, 1 Zn at 2.00 Å, 1 Mg at 2.08 Å
O ×4 at 0.7690 0.0000 0.8183; neighbours 1 Zn at 1.84 Å, 3 Co at 1.88–1.96 Å
O ×4 at 0.7593 0.5000 0.7840; neighbours 3 Co at 1.98–2.22 Å, 1 Mg at 2.04 Å, 1 Zn at 2.26 Å
Volume 146.9 Å³ per formula unit, formation energy -23.05 eV per formula unit

MgZn4Co6O16
Space group Cm (No. 8), 54 atoms in the conventional cell
Cell: a = 9.744 Å, b = 5.759 Å, c = 10.287 Å, β = 114.96 °
Mg ×2 at 0.9293 0.0000 0.0148; neighbours 6 O at 1.92–2.20 Å
Zn ×2 at 0.3326 0.0000 0.9394; neighbours 4 O at 1.87–2.16 Å
Zn ×2 at 0.8277 0.0000 0.4787; neighbours 6 O at 2.04–2.15 Å
Zn ×2 at 0.2012 0.0000 0.5798; neighbours 4 O at 1.91–1.96 Å
Zn ×2 at 0.6479 0.0000 0.0796; neighbours 4 O at 1.88–2.01 Å
Co ×4 at 0.0268 0.7455 0.7587; neighbours 6 O at 1.87–1.92 Å
Co ×2 at 0.2287 0.0000 0.2632; neighbours 6 O at 1.83–1.94 Å
Co ×4 at 0.9792 0.7439 0.2697; neighbours 6 O at 1.81–1.93 Å
Co ×2 at 0.7722 0.0000 0.7467; neighbours 6 O at 1.85–1.93 Å
O ×2 at 0.9994 0.5000 0.8722; neighbours 2 Co at 1.92 Å, 2 Zn at 2.01 Å
O ×4 at 0.8600 0.7289 0.3651; neighbours 2 Co at 1.81–1.83 Å, 1 Zn at 2.05 Å
O ×4 at 0.7398 0.2137 0.8691; neighbours 1 Zn at 1.87 Å, 2 Co at 1.88–1.91 Å, 1 Mg at 2.20 Å
O ×2 at 0.5984 0.0000 0.3644; neighbours 2 Co at 1.82 Å, 1 Zn at 2.04 Å
O ×2 at 0.8610 0.0000 0.1649; neighbours 1 Zn at 1.88 Å, 2 Co at 1.90 Å, 1 Mg at 1.92 Å
O ×4 at 0.8190 0.2231 0.6423; neighbours 2 Co at 1.85–1.88 Å, 2 Zn at 1.91–2.15 Å
O ×4 at 0.5806 0.7251 0.1484; neighbours 2 Co at 1.90–1.93 Å, 1 Zn at 1.96 Å, 1 Mg at 2.01 Å
O ×2 at 0.0593 0.5000 0.6554; neighbours 3 Co at 1.87 Å
O ×2 at 0.8520 0.5000 0.1563; neighbours 3 Co at 1.91–1.94 Å, 1 Zn at 2.16 Å
O ×2 at 0.9894 0.0000 0.8578; neighbours 3 Co at 1.91–1.93 Å, 1 Mg at 1.94 Å
O ×2 at 0.0471 0.0000 0.6485; neighbours 2 Zn at 1.91–2.11 Å, 2 Co at 1.91 Å
O ×2 at 0.1091 0.0000 0.3701; neighbours 3 Co at 1.91–1.93 Å, 1 Zn at 1.96 Å
Volume 261.7 Å³ per formula unit, formation energy -38.34 eV per formula unit

MgZn2Co2O6
>>>
Moreover, homes of the well-to-do have walls endowed with nanotechnology that can project outside views or a real-time scenery from the beaches, giving the inhabitants a holistic feel-good experience. Walls display movies, collateral information, environmental information, data about public transportation and weather schedules.
They will not only provide information and entertainment but will also enhance homes into a dynamic atmosphere by lighting scenarios matching the time of day, the mood of the user and their health conditions. Homes can now generate a good part of their energy needs. Nevertheless, in 2050 there are still pockets of the workforce who cannot afford to buy all technological advancements. Thanks to advances in science, one can enjoy an extravaganza of home entertainment systems which combine augmented reality, virtual reality with mediated reality movies and no cable television. For the high-heeled, they enjoy interactive home entertainment systems that intensify end of year fun making it more attractive and sensual than ever before. Guess how many can afford a space tourism treat for the dark side of the moon?
It goes without saying that science can improve longevity, such that with improved health care and better welfare benefits, one is expected to live longer. With such increases in life expectancy and the prospect of a larger number of older people at home, it takes a careful approach how to plan our leisure time. In conclusion, can one contemplate taking a trip on a time travel machine which will take us to 2050, instantly relieving us of the melodrama of Covid-19 human tragedy with millions dead and the global economy on the verge of a depression?
A back to the future trip to 2050 will see the islanders exploiting natural fossil fuel resources, drive cars using hydrogen-powered hover craft that navigate over land and sea. In this future scenario, regretfully we still carry a number of skeletons in our closet such as corruption, racism, job discrimination, plundering of national assets for the benefit of the privileged, widespread cronyism and nepotism.
In conclusion, it appears that the human race has not learned much from mistakes of the past as we still must pay for our sins of omission.
A prosperous New Year to all